Student-led guides to university is a collaboration of guides with Reading Student Union (RSU) containing personalised advice and guidance to underrepresented and marginalised new students. This is so all students regardless of background or circumstance can feel supported, represented, and empowered during welcome week. Each guide is written by students and designed by students. This ensures the provided insights, diverse viewpoints, and understanding of campus life is more accessible to new students as they feel like they have been understood, creating a sense of community and connection.
We were tasked with creating two guides: Commuter Students’ Guide to University and First-Generation Guide to University. The goal was to create a coherent visual design across the two deliverables that also had the ability to expand for future editions. The guides need to provide an engaging way to relay key tips and contact information to students. We were provided with the copy, images, QR code and RSU branding but our clients gave us to have lots of freedom with the design of the booklets.
- 2 print-ready, a5 multi-page guides for commuter and first-generation students
- 2 interactive PDF, a5 multi-page guides for commuter and first-generation students
In terms of aligning our design with current branding, we had a relative amount of freedom as the clients wanted to push the idea that the guide was made by students, and therefore steering the design away from the University’s branding helped us achieve this. We were directed away from using the University branding, colours, and recognisable climate stripes. However, we did have to include the Reading Student Union logo.
We identified our target audience to be new undergraduate and postgraduate students. This meant we had an advantage when designing as we were once the intended audience. We kept in mind that these guides were specifically aimed towards commuting and first-generation students, however we decided that it would be appropriate to design for all types of students so everyone could consume it easily. Understanding our audience was important in portraying an appropriate visual route so we carried out a range of document research aimed at students.
Research and ideation
When approaching this project, we decided it would be beneficial to research existing university guides. Although there were no existing ones that explicitly pushed the idea of being created by students, this process was still useful to recognise the norms of student guides, as well as highlighting areas of improvement so we could compete in the current market successfully. The main things we found out that we wanted to take forward were that coloured backgrounds are a useful tool in visually dividing sections, images can help to make the guide engaging, and icons are helpful in giving a quick overview of what is to come. We also researched varying forms of editorial design so we could understand how different layouts work for portraying different types of content.

Creative direction
After understanding the content of the guides, the target audience and investigating some existing guides, we began creating mood boards. We discussed ideas and showed the mood boards to our clients to make sure we were heading in the right direction whilst also ensuring the clients were on board with our visual approach. From this, we learnt they were not keen on the corporate style and wanted a more fun and approachable feel with lots of bright colours. The images we were provided with by the clients gave a corporate feel which we needed to steer away from. Therefore, we decided upon an illustration route to ensure our guide would stand out and was known that it was made by students, demonstrated in the fun illustration style.

What follows is calculated results that someone left in the page.
____________
## Relaxed crystal structure (computed, ±0.03 eV/atom)

### AgAuCl4
Space group C2/c (No. 15), 24 atoms in the conventional cell
Cell: a = 12.422 Å, b = 4.052 Å, c = 12.986 Å, β = 117.77 °
Ag ×4 at 0.5000 0.0128 0.2500; neighbours 6 Cl at 2.70–2.87 Å
Au ×4 at 0.5000 0.5000 0.0000; neighbours 4 Cl at 2.28 Å
Cl ×8 at 0.6200 0.5156 0.9100; neighbours 1 Au at 2.28 Å, 2 Ag at 2.70–2.87 Å
Cl ×8 at 0.6390 0.1840 0.6483; neighbours 1 Au at 2.29 Å, 1 Ag at 2.74 Å
Volume 144.6 Å³ per formula unit, formation energy -0.474 eV/atom
____________
The page goes on here.

Design development
After understanding the visual route, we needed to take, we created some initial sketches for the inside pages and front covers. Our clients gave us the feedback that they wanted a more fun and approachable design.

We then moved on to develop more sketches which took a more fun and colourful approach. The ideas that were liked the most by our clients and supervisor were concept two but with the line drawing style of concept one. These designs showcase university in a fun and inviting light making new students feel welcomed and accepted by the different communities.

These are the further developed sketches for both the commuter and first-generation guides. We developed them further by looking into different illustration styles and deciding which ones worked best for these guides. One comment from our clients was that the green could span across the whole page so that the speech bubbles weren’t cut in half. This meant we changed our half colour approach throughout. An element that we struggled with was coming up with a way to make the university services page more exciting and less text heavy. A solution to this was to include icons as well as relevant illustrations to the different points talked about.

Colour and typography
We experimented with typography looking at clear typefaces that would work well with the style of guides. We decided on using the typeface that the university use, Effra. This typeface works as it is very legible, versatile, and most importantly is accessible with clear letterforms and balanced spacing, making it easy for all students to read.

Picking the colour pallet was difficult as we wanted to have a different colour for each of the sections. We decided that a bright colour pallet worked best and found 6 colours that both contrasted and complimented each other.

Content page
We did lots of experiments in order to come up with an interesting and easy way to use the contents page. We ended up using the colours from each of the sections to make navigating the document easier. This content page works well as it gives the reader an insight of what is to come whilst sticking to the theme of our guides.

Our tips
This section’s main goal was to clearly differentiate the five tips. Using big numbers and highlighting the topics of each tip was a successful way in doing this. Changing the colour of the text halfway through proved to be distracting and broke up the flow of reading so we removed the colour from behind the writing. We decided the short introduction provided by the clients would work better as an additional tip so we changed this, which once again enhanced the reading experience as it gave the spread a better flow. A general change we applied to the whole guide was making the section titles sentence case so they were less harsh. Another change that was made throughout was the illustration style. This developed into a more interesting style that had varying line weights and the highlights were less prominent.

Frequently asked questions
For this section we wanted to separate each question with speech bubbles. We at first kept it simple by having the question and answer inside the speech bubble. Then we were asked to include some images that related to each question. However, after showing this to our client and supervisor we decided that pictures were not appropriate in this guide as we were limited to the student union’s image bank which weren’t relevant to these guides and looked too much like stock images. To ensure we had some visual interest for each question, we continued down the illustration route, creating a relevant illustration for each question. This broke the section up nicely, gives context to each question and tied in with the theme of illustrations throughout the rest of the guide.

University services
This section brought some challenges as it included a lot of important copy which did not allow for experimental design as it needed to be quickly and easily understood by the reader. Some tools we used as a way of bringing visual interest to the pages were colour, illustrations, icons and typographic hierarchy. We created icons to represent “website”, “email” and “phone” as this emphasises the information rather than the descriptive words. Once we moved away from the half colour spreads, we drew this landscape illustration to break up the text so it did not look so heavy. We knew this orientation of illustration would work because the guides were being bound by staples so it could open out flat.

Once again, this section is very text heavy so we had to ensure we created a design that would make it easy to read and highlight that there is loads of help available, avoiding creating an overwhelming scenario for the new students. We started off by using a rule to divide each definition, but this was deemed as too harsh. We then adapted our design to reflect a dictionary which was effective as it helped with navigation of the section, but it created too much white space and made the glossary too long. To develop it further, we stripped it back to just typography but used space and typographic differentiation to create an interesting but accessible design.

The union page was a page that was introduced later in the project. We created and illustration of a band playing at the student union as well as the outside of the union building. As each guide had different amounts of copy for this section, we adjusted to this by moving the band illustration down to allow for some more room.

Our approach to the covers was to reflect what could be seen on the inside, illustrations and coloured pages. We went through many iterations in order to find a suitable combination of elements that sat nicely together on the page, as well as act as a tool in attracting people to pick up and read the guide. We introduced this blue colour as it is bright, fresh and positive which is a nice message to put across to new students. The illustrations had to represent the overall theme of each guide, first-generation students being relatively difficult to sum up but we decided that an image of students together and supporting each other was the appropriate message to put across.
We experimented with the placement of the blue block with the illustration on top and were advised to ensure there was a white section on the cover where the text could sit as we have kept typography on white backgrounds as a general rule. There was a stage in the process of designing the covers where we proposed the tagline of ‘for students, by students’. We thought this would be a useful way of emphasising the fact that these new students will be getting first-hand advice from current students. Our clients and supervisor were very fond of this tagline and we were suggested to create a sticker motif. However, after experimentation this did not work with our design as apart from the illustrations, we do not have any rounded graphic elements within the guides. The last major change we made was changing the text from all caps to sentence case. This made a huge difference in how approachable the guide felt as before it could have been portrayed as harsh, especially as the title was seen in a heavy weight of the typeface.
The RSU was requested to be added to the covers much later on in the project. This further solidified our choice of where to have the blue section as generally, logos are found in the top right corner of documents.
As for the back covers, we chose to reflect the design from the front cover, just with illustrations that appeared as those you were looking at the ones used on the front covers from the back.

Interactive pdf
As part of our brief, we needed to make interactive pdfs for each guide that will be hosted on the university website. To adapt our design to this function, we made buttons for the top right corners taking you back to the content, enhancing navigation throughout the document. We also made sure that all the links were clickable making it easier for our users to get the help they need.

Our own reflection
Overall, this project has taught me many things, number one being how to interact and communicate with our clients on a weekly basis. We learnt to address design challenges creatively and find solutions that met our client’s objectives. To meet our deadlines, we needed to have good time management skills sticking to our schedules. After completing this project, I feel more confident working on real briefs and look forward to working on more. – Daisy
I have learnt and improved on lots of skills throughout this project which I will be able to take forward and build on in future projects. We learnt to collaborate effectively by identifying each other’s strengths ad using them to our advantage to efficiently create these guides. This job brought about my first experience dealing with clients, but it was a very positive one as we worked well with them due to frequent contact and honesty from both clients and designers. Another skill I have had the opportunity to improve is file management and how to present work in a professional manner to the clients. We did this by creating annotated documents of our work so when we couldn’t show them a printed prototype of the guides and verbally go through the reasonings behind design decisions, the clients could understand the justification and edits we made in order to give us relevant feedback. Additionally, regarding file management, we had a shared folder that contained everything we created and needed for the project which ensured for a coherent experience when designing collaboratively. It helped that us as designers were often communicating with one another as well. One thing we could have improved on was proofreading the copy. Although we were assured that this had been done, we ultimately should have read through it thoroughly ourselves to ensure no mistakes were made. – Jasmine
The feedback we received was positive from both our clients. “We quickly built a friendly working relationship with you that enabled us all to synergise well as a team. I was very satisfied with the level of communication and the quality of the product. You were always both highly professional. Jasmine, you impressed us with your client management skills and struck a diplomatic balance between incorporating our suggestions and pushing back on them where necessary – I appreciated that. Daisy, you impressed us with your illustration and design talent, lending a unique hand-drawn style that enhanced the aesthetic and appeal of the design.”- Matt